April 2015
ETH earth sciences best in the world

+++
Enthalpies of isomers of C9H14N2O3S3 (calculated, isolated molecules, 298.15 K, machine-learned potential, ±1.1 kJ/mol):

isomer	ΔH relative to the lowest isomer listed (kJ/mol)
OCCCO[C@H]1C[C@@H](SCc2nnsc2S)O1	0.9
OCCCO[C@H]1C[C@H](SCc2nnsc2S)O1	0.0
+++

ETH Zurich's earth scientists performed especially well in the QS Rankings by Subject, achieving the top ranking among all universities worldwide. ETH's environmental sciences faculty also rank among the best in the world.
Of batteries and fuel cells

In order to halt climate change, we need to transform our transportation system. Although people have voiced doubts about whether plug-in electric cars will live up to their promise of convenient, CO2-free transportation, the technology has already improved markedly and will continue to advance.
Jam-packed full of ambition and intelligence

At “Meet the Talent 2015” last Tuesday evening, the patrons of the “Excellence Scholarship & Opportunity Programme” were able to make the personal acquaintance of their scholarship holders and their research projects. ?
More than half of hot extremes due to climate change

Torrential rains and blazing heat have been mentioned even in the oldest manuscripts and have always been part of the climate. A substantial proportion of today’s extreme high-temperature and heavy rainfall events, however, can be attributed to the observed warming.
Bumblebee genome mapped

A research collaboration spearheaded by ETH Zurich has shed light on the genome of two commercially important species of bumblebees. The findings provide unexpected insights into the ecology and evolution of bumblebees and honeybees.
Gegen Verschwendung: Einfach alles aufessen?

In Sachen Essen w?re in Industriel?ndern weniger oft mehr: ?bergewicht und ungesunde Ern?hrung machen viele Menschen krank. Macht es da Sinn, die heute verschwendeten Nahrungsmittel auch noch zu essen? Oder müssen wir den Hebel gegen die Verschwendung anderswo ansetzen?
The creation of Shangri-La

Geoscientists are using a new simulation to condense a period lasting millions of years to explain the formation of the high-lying valleys in the south-eastern end of the Tibetan Plateau: the true Shangri-La. In doing so, they are turning previous ideas on their head.
Good news and bad news for oil palm smallholders

[numbers from a calculation, not part of this text]
'''
# Bond dissociation enthalpy by substituent, calculated (gas phase, 298.15 K, ±0.5 kcal/mol)

substituent: molecule, product, bond dissociation enthalpy (kcal/mol)
4-pyridyl: CC(=O)CC(CO)c1ccncc1, CC(=O)CC([CH]O)c1ccncc1 + [H], 95.3
H: CC(=O)CCCO, CC(=O)CC[CH]O + [H], 92.8
acetamido: CC(=O)CC(CO)NC(C)=O, CC(=O)CC([CH]O)NC(C)=O + [H], 92.5
nitro: CC(=O)CC(CO)[N+](=O)[O-], CC(=O)CC([CH]O)[N+](=O)[O-] + [H], 93.6
hydroxy: CC(=O)CC(O)CO, CC(=O)CC(O)[CH]O + [H], 95.4
methoxy: COC(CO)CC(C)=O, COC([CH]O)CC(C)=O + [H], 94.1
2-oxopropyl: CC(=O)CC(CO)CC(C)=O, CC(=O)CC([CH]O)CC(C)=O + [H], 93.4
methoxycarbonyl: COC(=O)C(CO)CC(C)=O, COC(=O)C([CH]O)CC(C)=O + [H], 93.9

methoxy: COc1ccc(C(F)(F)F)[nH]1, COc1c[c]c(C(F)(F)F)[nH]1 + [H], 120.1
bromo: FC(F)(F)c1ccc(Br)[nH]1, FC(F)(F)c1[c]cc(Br)[nH]1 + [H], 120.4
hydroxy: Oc1ccc(C(F)(F)F)[nH]1, Oc1c[c]c(C(F)(F)F)[nH]1 + [H], 120.2
cyclopropyl: FC(F)(F)c1ccc(C2CC2)[nH]1, FC(F)(F)c1[c]cc(C2CC2)[nH]1 + [H], 120.3
carboxy: O=C(O)c1ccc(C(F)(F)F)[nH]1, O=C(O)c1c[c]c(C(F)(F)F)[nH]1 + [H], 120.7
methylsulfonyl: CS(=O)(=O)c1ccc(C(F)(F)F)[nH]1, CS(=O)(=O)c1c[c]c(C(F)(F)F)[nH]1 + [H], 120.9
ethyl: CCc1ccc(C(F)(F)F)[nH]1, CCc1c[c]c(C(F)(F)F)[nH]1 + [H], 120.4
tert-butyl: CC(C)(C)c1ccc(C(F)(F)F)[nH]1, CC(C)(C)c1c[c]c(C(F)(F)F)[nH]1 + [H], 120.1

trifluoromethyl: CCNC(=O)CC(F)(F)F, CC[NH] + O=[C]CC(F)(F)F, 98.5
carbamoyl: CCNC(=O)CC(N)=O, CC[NH] + NC(=O)C[C]=O, 99.8
chloro: CCNC(=O)CCl, CC[NH] + O=[C]CCl, 98.9
phenyl: CCNC(=O)Cc1ccccc1, CC[NH] + O=[C]Cc1ccccc1, 98.1
4-fluorophenyl: CCNC(=O)Cc1ccc(F)cc1, CC[NH] + O=[C]Cc1ccc(F)cc1, 98.0
methoxy: CCNC(=O)COC, CC[NH] + COC[C]=O, 99.1
carboxy: CCNC(=O)CC(=O)O, CC[NH] + O=[C]CC(=O)O, 100.2
vinyl: C=CCC(=O)NCC, C=CC[C]=O + CC[NH], 96.4

* * *

Reaction energies (computed, isolated molecules, 298.15 K, ±0.03 eV)

reaction: type; ΔH (eV)
O=C(O)c1cnc(S)cn1 + methanol, CO → COC(=O)c1cnc(S)cn1 + water, O: esterification with methanol; -0.138
O=C(O)c1cnc(S)cn1 + chlorine, ClCl → O=C(O)c1cnc(S)c(Cl)n1 + hydrogen chloride, Cl: chlorination of the aromatic ring; -1.270
O=C(O)c1cnccn1 + methylamine, CN → CNC(=O)c1cnccn1 + water, O: condensation of the acid with methylamine; -0.453
O=C(O)c1cnccn1 + methanol, CO → COC(=O)c1cnccn1 + water, O: esterification with methanol; -0.127
O=Cc1cnc(C(F)(F)F)cn1 + chlorine, ClCl → O=Cc1cnc(C(F)(F)F)c(Cl)n1 + hydrogen chloride, Cl: chlorination of the aromatic ring; -1.152
O=Cc1cnc(C(F)(F)F)cn1 + hydrogen, [H][H] → OCc1cnc(C(F)(F)F)cn1: hydrogenation of the C=O bond; -0.856
O=Cc1cnc(C2CC2)cn1 + methylamine, CN → CN=Cc1cnc(C2CC2)cn1 + water, O: imine formation with methylamine; -0.282
O=Cc1cnc(C2CC2)cn1 + water, O → OC(O)c1cnc(C2CC2)cn1: hydration of the carbonyl group; -0.250
O=Cc1cnc(C=O)cn1 + chlorine, ClCl → O=Cc1cnc(C=O)c(Cl)n1 + hydrogen chloride, Cl: chlorination of the aromatic ring; -1.102
O=Cc1cnc(C=O)cn1 + methanol, CO → COC(O)c1cnc(C=O)cn1: addition of methanol to the carbonyl group; -0.530
O=Cc1cnc(CO)cn1 + water, O → OCc1cnc(C(O)O)cn1: hydration of the carbonyl group; -0.270
O=Cc1cnc(Cc2ccccc2)cn1 + nitric acid, O[N+](=O)[O-] → O=Cc1cnc(Cc2ccc([N+](=O)[O-])cc2)cn1 + water, O: nitration of the aromatic ring with nitric acid; -1.312
O=Cc1cnc(Cc2ccccc2)cn1 + water, O → OC(O)c1cnc(Cc2ccccc2)cn1: hydration of the carbonyl group; -0.260
O=Cc1cnc(Cl)cn1 + hydrogen, [H][H] → OCc1cnc(Cl)cn1: hydrogenation of the C=O bond; -0.774
'''

Over the last year, palm oil prices have dropped drastically. Has oil palm turned from blessing to curse for small-scale farmers? Depending on the region, this development may hold some opportunities for smallholders.
Nanoelectronics on the “computer test bench”

Thanks to a special computer programme, researchers from ETH Zurich are able to simulate electronic nanocomponents and help materials science and industry in the development and production process.
Why does research need to be independent?

Unrelated to the page above, a data listing:
<<<
Reaction thermochemistry (calculated, isolated molecules, 298.15 K, from a machine-learned potential, ±3 kJ/mol)

reaction: type; heat of reaction (kJ/mol)
CCc1cnc(OC(C)=O)cn1 + ClCl -> CCc1cnc(OC(=O)CCl)cn1 + Cl: chlorination of a saturated carbon; -94
CCc1cnc(OC(C)=O)cn1 + ClCl -> CC(=O)Oc1cnc(C(C)Cl)cn1 + Cl: chlorination of a saturated carbon; -121
CCc1cnc(OC(C)=O)cn1 + ClCl -> CCc1cnc(OC(C)=O)c(Cl)n1 + Cl: chlorination of the aromatic ring; -125
CCc1cnc(OC(C)=O)cn1 + O[N+](=O)[O-] -> CCc1cnc(OC(C)=O)c([N+](=O)[O-])n1 + O: nitration of the aromatic ring with nitric acid; -102
CCc1cnc(S)cn1 + O[N+](=O)[O-] -> CCc1cnc(S)c([N+](=O)[O-])n1 + O: nitration of the aromatic ring with nitric acid; -102
CCc1cnc(S)cn1 + ClCl -> CC(Cl)c1cnc(S)cn1 + Cl: chlorination of a saturated carbon; -121
CCc1cnc(S)cn1 + O[N+](=O)[O-] -> CCc1ncc(S)nc1[N+](=O)[O-] + O: nitration of the aromatic ring with nitric acid; -106
CCc1cnc(S)cn1 + ClCl -> CCc1ncc(S)nc1Cl + Cl: chlorination of the aromatic ring; -126
CN(C)c1cnc(-c2ccccc2)cn1 + ClCl -> CN(CCl)c1cnc(-c2ccccc2)cn1 + Cl: chlorination of a saturated carbon; -136
CN(C)c1cnc(-c2ccccc2)cn1 + ClCl -> CN(C)c1cnc(-c2ccccc2)c(Cl)n1 + Cl: chlorination of the aromatic ring; -119
CN(C)c1cnc(-c2ccccc2)cn1 + O[N+](=O)[O-] -> CN(C)c1cnc(-c2ccccc2)c([N+](=O)[O-])n1 + O: nitration of the aromatic ring with nitric acid; -106
CN(C)c1cnc(-c2ccccc2)cn1 + ClCl -> CN(C)c1cnc(-c2ccc(Cl)cc2)cn1 + Cl: chlorination of the aromatic ring; -124
CN(C)c1cnc(C(C)(C)C)cn1 + O[N+](=O)[O-] -> CN(C)c1ncc(C(C)(C)C)nc1[N+](=O)[O-] + O: nitration of the aromatic ring with nitric acid; -105
CN(C)c1cnc(C(C)(C)C)cn1 + ClCl -> CN(C)c1ncc(C(C)(C)C)nc1Cl + Cl: chlorination of the aromatic ring; -117
CN(C)c1cnc(C(C)(C)C)cn1 + ClCl -> CN(C)c1cnc(C(C)(C)C)c(Cl)n1 + Cl: chlorination of the aromatic ring; -116
CN(C)c1cnc(C(C)(C)C)cn1 + ClCl -> CN(CCl)c1cnc(C(C)(C)C)cn1 + Cl: chlorination of a saturated carbon; -136
CN(C)c1cnc(CN)cn1 + O[N+](=O)[O-] -> CN(C)c1cnc(CN)c([N+](=O)[O-])n1 + O: nitration of the aromatic ring with nitric acid; -116
CN(C)c1cnc(CN)cn1 + C -> CN + Cc1cnc(N(C)C)cn1: exchange of groups with methane; 19
CN(C)c1cnc(CN)cn1 + ClCl -> CN(C)c1cnc(CN)c(Cl)n1 + Cl: chlorination of the aromatic ring; -129
CN(C)c1cnc(CN)cn1 + ClCl -> CN(C)c1ncc(CN)nc1Cl + Cl: chlorination of the aromatic ring; -115
CN(C)c1cnc(Cc2ccccc2)cn1 + ClCl -> CN(C)c1cnc(Cc2cccc(Cl)c2)cn1 + Cl: chlorination of the aromatic ring; -125
CN(C)c1cnc(Cc2ccccc2)cn1 + C -> Cc1ccccc1 + Cc1cnc(N(C)C)cn1: exchange of groups with methane; 10
CN(C)c1cnc(Cc2ccccc2)cn1 + O[N+](=O)[O-] -> CN(C)c1cnc(Cc2ccc([N+](=O)[O-])cc2)cn1 + O: nitration of the aromatic ring with nitric acid; -131
CN(C)c1cnc(Cc2ccccc2)cn1 + ClCl -> CN(CCl)c1cnc(Cc2ccccc2)cn1 + Cl: chlorination of a saturated carbon; -136
CN(C)c1cnc(Cl)cn1 + ClCl -> CN(CCl)c1cnc(Cl)cn1 + Cl: chlorination of a saturated carbon; -135
CN(C)c1cnc(Cl)cn1 + O[N+](=O)[O-] -> CN(C)c1ncc(Cl)nc1[N+](=O)[O-] + O: nitration of the aromatic ring with nitric acid; -95
CN(C)c1cnc(Cl)cn1 + O[N+](=O)[O-] -> CN(C)c1cnc(Cl)c([N+](=O)[O-])n1 + O: nitration of the aromatic ring with nitric acid; -97
CN(C)c1cnc(Cl)cn1 + ClCl -> CN(C)c1ncc(Cl)nc1Cl + Cl: chlorination of the aromatic ring; -110
CN(C)c1cnc(F)cn1 + ClCl -> CN(CCl)c1cnc(F)cn1 + Cl: chlorination of a saturated carbon; -136
CN(C)c1cnc(F)cn1 + ClCl -> CN(C)c1cnc(F)c(Cl)n1 + Cl: chlorination of the aromatic ring; -120
>>>
(end of the data)

In the Polybahn-Pitch, Detlef Günther, Vice President Research and Corporate Relations, answers this question in one minute.